Category Archives: Energy

Used Coffee Grounds Mixed Into Concrete Significantly Increases Strength

Grounds for celebration? Just in case you weren’t already using old coffee grounds as compost or pest management for your garden…

…the team experimented with pyrolyzing the materials at 350 and 500 degrees C, then substituting them in for sand in 5, 10, 15 and 20 percentages (by volume) for standard concrete mixtures.

The team found that at 350 degrees is perfect temperature, producing a “29.3 percent enhancement in the compressive strength of the composite concrete blended with coffee biochar,” per the team’s study, published in the September issue of Journal of Cleaner Production. “In addition to reducing emissions and making a stronger concrete, we’re reducing the impact of continuous mining of natural resources like sand,” Dr. Roychand said.

Suddenly cities full of espresso machines have an entirely new construction supply chain model. The scientists claim they were trying to solve for waste and not just hoping to justify drinking 10 cups of coffee per day.

…inspiration for our work was to find an innovative way of using the large amounts of coffee waste…

And so they conclude 100% of the 75,000 tonnes of waste that coffee drinkers produced in Australia can become a source for structural concrete. Worldwide there’s allegedly upwards of 6 million tonnes available. That means plenty of room still for innovations like powering public transit or making milk and mushrooms.

School Fire Caused by Tesla Solar

The buried lede in a story about Tesla defects in solar, which started a school fire, is the question of what is an acceptable rate.

…representatives told the Unit school board the U.S. Department of Energy estimates only one in 10,000 solar arrays have a malfunction of the nature seen at Olympia. Halo’s staff told the school board they couldn’t speak to that particular system, they said the technology has improved despite there being no recalls issued for the defective connectors.

Henkes just shakes his head when it comes to the one in 10,000 figure being used to say solar panel fires are rare. He calls it voodoo that one in 10,000 is a low risk and would like to find out who at the Department of Energy is spreading that around. One in 10,000 would be 0.01%. Henkes says that’s arson.

Henkes points out that if we go to six sigma, an industry standard used to reduce defects, reduce errors, minimize variation, increase quality and increase efficiency, “We are looking at the target rate for industry is 0.0000034 percent.”

That’s a truly huge difference. And a 0.01% rate would be like 10 schools on fire when you think about 100,000 or more units (number of school buildings in the US).

Illinois school fire due to Tesla defects. Source: WGLT

Electric 1987 Nissan Sunny LEAF Vintage Pickup

I just can’t get enough of Nissan EV news. When I heard from Toyota how they would leapfrog Nissan in solid-state battery production… I thought NO WAY was this the only angle. Nissan typically is way ahead on innovations so I poked around and found this nugget from them at SEMA 2022.

…the electric drive motor and 40-kWh lithium-ion battery pack from a Nissan LEAF. Rated at 147 horsepower and 236 lb-ft of torque, the LEAF motor has around twice the power and more than three times the torque of the gasoline four-cylinder engine originally equipped in the Sunny.

Tommy Pike Customs (TPC) dropped a LEAF powerplant into a vintage Nissan truck — boosted it with way more power, and way less pollution, than its four-cylinder gas burner — while still running a factory original 56A manual transmission.


A manual EV compact pickup with 3X torque? A low cost zero-emission locally powered (solar) hauling machine?

Yes please.

The Nissan Sunny EV is a true ray of sunshine

Adding power meant upgrading the handling, of course. So they also dropped in a 240SX S13 front suspension — front coilovers, disc brakes and lower control arms.

Have to say it reminds me of the 1998 Electric Ford Ranger, as well as the old Chevy E10 Bolt pickup concept, but still this Nissan has its manual transmission and is drivable today.

In 2006 I worked with a Silicon Valley engineer who commuted from the mountains using solar power for their 1998 Ford Electric Ranger (60 mile range was plenty). They fought hard to keep it as their daily driver and won… one of the few 1990s EV on the road that weren’t erased from existence by the Bush Administration.
Chevy stuffed a Bolt EV inside their E10 pickup concept.

Every time an auto blogger suggests the reliable and smart LEAF is “tired” to them because it was the first EV to be mass produced, I see real hotrod potential. This LEAF conversion kit for old compact pickups might just be exactly what small town America needs right now.

Talk about turning over a new LEAF! In she goes for some Sunny days. Source: TPC

And on that note, Toyota seems to have… nothing (their hydrogen AE86 Collora being about as exciting as breathing amonia). Well done Nissan. Well done.

Panasonic Announces Solid State Battery for 2027 Toyotas

Toyota’s recent announcement regarding their solid-state batteries has caused a stir in the electric vehicle (EV) market, with the company positioning itself as a front runner in revolutionizing the industry. The credit for this breakthrough largely goes to Panasonic, as acknowledged by Toyota’s PR team.

Toyota is developing the solid-state batteries through Prime Planet Energy & Solutions Inc., a joint venture with Panasonic that started operations in April 2020…

By 2027, they aim to have solid-state batteries in production cars, a timeline that has impressed many observers.

A trip of 700 km on one charge. A recharge from zero to full in roughly 10-15 minutes. All with minimal safety concerns. The solid-state battery being introduced by Toyota promises to be a game changer not just for electric vehicles but for an entire industry. The electric vehicles being developed will have a range more than twice the distance of a vehicle running on a conventional lithium-ion battery under the same conditions. All accomplished without sacrificing interior space in even the most compact vehicle.

The success of a Japanese automaker leading global EV innovation should be no surprise, considering historical circumstances that have pushed them towards producing high-quality, modern EV engineering. Following WWII, with a necessary emphasis on using existing hydro-electricity (given oil refineries destroyed), Japanese war factories were repurposed under US occupation to develop early expertise in EV production. The amazing 1947 “bomb bay” hot-swap battery Tama EV is a perfect example:

During the 1940s’ switch to a peacetime economy, around 200 Tachikawa Aircraft employees moved to the newly established Tokyo Electro Automobile Co. Ltd., which embarked on the development of an electric car with “bomb bay” hot-swap batteries. One reason for this was the extreme shortage of gasoline at the time (infrastructure bombed by Allies) yet a surplus of electricity from hydro-power. In 1947, the company succeeded in creating a prototype 2-seater truck (500-kg load capacity) with a 4.5-horsepower motor and a new body design. It was named Tama after the area where the company was based.

While Nissan is often recognized for launching the first modern mass-market EV with their 2010 LEAF (not including their 30-year innovation cycle that produced earlier models like the 1980s Lektrikar or the 1950s Tama), Toyota’s recent announcement suddenly positions them one step ahead, with solid-state batteries expected to reach mass production in 2028.

Collaborating with Panasonic has played a crucial role in Toyota’s progress, leveraging expertise in laptop engineering, to further cement both as premier electronic innovators. Many people are unaware that the real technological innovation found in Apple Air laptops could be traced back to Panasonic’s Toughbook, which usually hit the market two years earlier.

Honda, too, has plans to introduce solid-state batteries, likely trailing behind Nissan. Their expected timeline aligns with other global players like the United States, Germany, Taiwan, and Korea. Ford, BMW, and Hyundai are represented by Solid Power. Mercedes and Stellantis are part of Automotive Cells using ProLogium batteries. Volkswagen and several other EV manufacturers are represented by QuantumScale. So everyone who matters in car production clearly has been shifting towards solid-state battery innovation.

That’s why Toyota’s partnership with Panasonic and their surge ahead of other Japanese EV makers is the first sign of a significant triumph. Surpassing EV industry-leading Nissan in this regard is very noteworthy.

The second indication of a triumph lies in the global shift of Panasonic’s innovative prowess and production capacity back to Japan, away from cars known more for an over-cooked “fit and finish” lifestyle brand of California or cruel inefficiencies and tax-avoidance of Texas.

On that note, Toyota’s leap ahead of Nissan should probably be attributed to an early recognition in 2012 of obvious safety design failures of Tesla. The predictable dangers (which have been repeatedly proven true, given over 70 people killed from Tesla fires alone) prompted Toyota management to prioritize battery safety and embark on an ambitious journey. Their hybrid-engine Prius positioned them sufficiently in competition with early EV models such as the enormously successful Nissan LEAF — best-selling EV in the world until 2019. Toyota meanwhile quietly filed thousands of EV battery patents, and publicly expressed interest in hydrogen as an alternative future (perhaps to distract from their quiet commitment to an EV battery revolution).

A close examination of Toyota’s recent battery-focused PR campaign reveals a deliberate emphasis on travel distance, charging time, and safety, while conspicuously avoiding discussions of accident-causing quick acceleration or selfish track performance.

This marks a significant departure from the ex-Tesla engineers at Lucid, for instance, who have been fixated on record-breaking battery distances and track times. Neither of these metrics improve quality of life. Toyota is instead looking into key economic measures that have long aligned with traditional Japanese EV sensibilities as firmly set by American occupation after the 1940s.

The ability to spend less time charging batteries, longer intervals between charges, and risk avoidance take precedence for engineers thinking about improving the world. Stellantis Fiat (perhaps keying into the post-WWII sentiment of Italy) has effectively capitalized on these values through compelling advertisements, contributing to the success of their low-stress, small and dependable EV model.

The rapid and high-quality innovation witnessed in Japanese manufacturing since 1948 also draws parallels with Germany’s experience during the US military occupation, which compelled them to balance manufacturing speed with respect for humanity. Today it should not be overlooked that Japan, Germany, and even Italy largely reflect sensible global goals for what matters most in EVs, in stark contrast to Tesla’s misguided approach.

The South African-led racist “California” company trying to avoid or game regulations of any kind has prioritized low-quality, extreme acceleration in a straight line over other crucial factors, including safety, resulting in an alarming number of fatalities. It seems Tesla failed history 101 and instead embraced a childish fantasy of spaghetti westerns and white male domination, making them inherently and always one of the worst car companies to ever exist.

Tesla has faced repeated accusations of anti-competitive dishonesty, boasting about technologies they have failed to deliver and concealing significant design flaws that degrade their overall quality.

Recent revelations have even implicated the notoriously anti-worker Tesla in employing cheap, undocumented Polish labor to staff up German factories as leadership struggles to maintain control over its expansions into Asia.

Alleged flyer that Tesla has been handing out to workers in its German factory warning them of death penalty for drinking water, taking breaks or refusing orders.

It is notable that Tesla’s last real innovation occurred around 2012 when they angrily coerced Siemens, a German engineering firm, into constructing a factory to assemble Panasonic’s Japanese innovations into an unnecessarily powerful “S” sedan.

Their Model X was minor changes to make an SUV from their S. Their Model 3 was minor changes to make a smaller, cheaper S. Their Model Y repeats the X again and starts from the 3.

What’s that spell? S X 3 Y, because they spent more time thinking about how to get away with making dumb jokes for their own amusement than taking basic engineering steps required for hard work and innovation.

No wonder tech debt and defects are piling up faster and faster from increasingly less well made versions of the same thing.

Tesla’s innovation arguably peaked much earlier back in 2004 when the actual Mr. Tesla (Martin Eberhard) funded the AC Propulsion tZero conversion to lithium-ion batteries, and “forced” Lotus to do the hard work of achieving DOT, NHTSA, and FMVSS approval.

“I got the impression he just wanted to learn as much as he could,” said Tom Gage, who was president and CEO of AC Propulsion at the time. “So he started helping us out. He put some money into the company. And that’s the time when we were converting the tzero to lithium-ion, and he copied us on that.” AC Propulsion had loaded the tzero with lithium-ion batteries and it seemed to be working. […] “That was when we sort of had a showdown. Martin said, ‘I want to buy one.’ And I said, ‘We can’t, we’re not going to build anymore.’ And he said, words to the effect of, ‘Well, if you won’t build me one, I’ll start my own car company. That’s how Tesla got started.”

How Tesla got started took a sudden extreme right turn when unjustly-enriched unfocused and jealous man took delivery of a McLaren — shortly before he crashed it — and then jumped at the next flashy thing.

This kid ran like a cheating husband out of his uninsured $1m gasoline wreckage into the EV space, without understanding anything about anything other than corruption of power, all because his first love was beaten at the track by a tZero:

Source: “Tesla’s Little-Known Prehistory”, Autoweek, 1 Mar 2021

Consider this: 2004 was basically twenty years ago, and yet Tesla has become less desirable than ever. Their increasing frequency of failures and lawsuits necessitates the production of more new cars, each plagued with numerous problems. Junkyards are filling up with Tesla vehicles that can’t even reach 10,000 miles. Owners report rejecting delivery multiple times before finally accepting a car that is still marred by design flaws despite its exorbitant price tag.

Driving an old BMW (150kW Mini E in 2009) or Toyota (129kW RAV4 EV in 2012) equipped with the AC Propulsion electric drive now seems more sensible than wasting money on any Tesla ever produced.

The high-quality manufacturing standards of a MiniE are easy to see
The AC Propulsion eBox, a $50K Scion xB conversion kit announced August 18, 2006 that installed a 35-kWh battery using 5,300 Li-ion cells arranged into 100 blocks of 53.

It is worth noting that Panasonic continues to manufacture batteries for Tesla, yet the latter remains eerily silent regarding their solid-state battery plans. Tesla, known for prematurely announcing breakthroughs and seeking the spotlight with egregious lies, has chosen not to address this crucial aspect.

Everyone surely knows by now that Tesla boasting about achieving 300 mile battery range was based on an actual range of 150 miles. Tests repeatedly proved them shameless predatory liars. Money was spent on lawyers and propaganda, information warfare, as the technology was ignored.

Without fraud there would be no Tesla.

Thus, two developments represent significant victories for Toyota: surpassing the highly skilled team at Nissan with sold-state reaching production first, and effectively dealing a huge blow to faltering fraud of a notorious EV clown show. How soon before a free trombone is included with every Tesla?

The outcome has surprised some observers, in a masterful long-term strategic move by Toyota.

It remains to be seen whether Toyota will join forces with Panasonic also to announce a retrofit solution, enabling existing EVs to upgrade to new battery technology. Such a concept aligns with Mr. Tesla’s (Martin Eberhard) initial vision when he founded his company, before he was cruelly ousted by the current toxic charlatan Elon Musk, a tinpot dictator notorious for an obsession with power that has him disseminating Hitler memes through a centralized propaganda platform.

History has an uncanny way of coming back around, and Tesla now finds itself as irrelevant and stuck in the past as the Nazi Tatra, repeating old lessons along the way.

Toyota’s leapfrogging of Nissan and their decisive action against Tesla should not be underestimated. If you are considering purchasing an EV, it is imperative to choose a brand that has made solid-state battery commitments.

# Task
Keep only the lines further down with "type".

# Data
/*
Computed heats of reaction (gas phase, 298.15 K, from a machine-learned potential, ±0.03 eV)

reaction: type, heat of reaction (eV), ΔG (eV), log10 K
- COC(=O)c1nc(C=NO)cs1 + O[N+](=O)[O-] (nitric acid) -> COC(=O)c1nc(C=NO)c([N+](=O)[O-])s1 + O (water): nitration of the aromatic ring with nitric acid, -0.820, -0.781, 13.2
- COC(=O)c1nc(C=NO)cs1 + C (methane) -> C=NO + COC(=O)c1nc(C)cs1: exchange of groups with methane, 0.293, 0.183, -3.1
- COC(=O)c1nc(C=NO)cs1 + ClCl (chlorine) -> O=C(OCCl)c1nc(C=NO)cs1 + Cl (hydrogen chloride): chlorination of a saturated carbon, -1.190, -1.150, 19.4
- COC(=O)c1nc(C=NO)cs1 + O (water) -> CO (methanol) + O=C(O)c1nc(C=NO)cs1: hydrolysis of the C(=O)-O bond, 0.182, 0.117, -2.0
- COC(=O)c1nc(C=NO)cs1 + [H][H] (hydrogen) -> COC(=O)c1nc(CNO)cs1: hydrogenation of the C=N bond, -0.575, -0.218, 3.7
- COC(=O)c1nc(C=NO)cs1 + C (methane) -> COC=O (methyl formate) + Cc1nc(C=NO)cs1: exchange of groups with methane, 0.183, 0.062, -1.1
- COC(=O)c1nc(C=NO)cs1 + ClCl (chlorine) -> COC(=O)c1nc(C=NO)c(Cl)s1 + Cl (hydrogen chloride): chlorination of the aromatic ring, -0.974, -0.976, 16.5
- C#CCCC(O)(S)C#N + O (water) -> C#CCCC(O)(S)C(N)=O: addition of water to the C≡N bond, -1.026, -0.523, 8.8
- C#CCCC(O)(S)C#N + C (methane) -> C#CCCC(O)S + CC#N (acetonitrile): exchange of groups with methane, -0.151, -0.206, 3.5
- C#CCCC(O)(S)C#N + [H][H] (hydrogen) -> C=CCCC(O)(S)C#N: hydrogenation of the C#C bond to C=C, -1.752, -1.374, 23.2
- C#CCCC(O)(S)C#N + ClCl (chlorine) -> C#CC(Cl)CC(O)(S)C#N + Cl (hydrogen chloride): chlorination of a saturated carbon, -1.051, -1.007, 17.0
- C#CCCC(O)(S)C#N + ClCl (chlorine) -> C#CCC(Cl)C(O)(S)C#N + Cl (hydrogen chloride): chlorination of a saturated carbon, -1.133, -1.091, 18.4
- C#CCCC(O)(S)C#N + C (methane) -> C#CCCC + N#CC(O)S: exchange of groups with methane, 0.311, 0.210, -3.5
- C#CCCC(O)(S)C#N -> C#CCC=C(S)C#N + O (water): loss of water, 0.337, -0.174, 2.9
- NC(=O)c1ccc(Cl)cn1 + O[N+](=O)[O-] (nitric acid) -> NC(=O)c1ccc(Cl)c([N+](=O)[O-])n1 + O (water): nitration of the aromatic ring with nitric acid, -0.966, -0.919, 15.5
- NC(=O)c1ccc(Cl)cn1 + ClCl (chlorine) -> NC(=O)c1ccc(Cl)c(Cl)n1 + Cl (hydrogen chloride): chlorination of the aromatic ring, -1.232, -1.206, 20.4
- NC(=O)c1ccc(Cl)cn1 + O[N+](=O)[O-] (nitric acid) -> NC(=O)c1cc([N+](=O)[O-])c(Cl)cn1 + O (water): nitration of the aromatic ring with nitric acid, -0.890, -0.836, 14.1
- NC(=O)c1ccc(Cl)cn1 + ClCl (chlorine) -> NC(=O)c1ncc(Cl)cc1Cl + Cl (hydrogen chloride): chlorination of the aromatic ring, -0.951, -0.927, 15.7
- NC(=O)c1ccc(Cl)cn1 + O (water) -> N (ammonia) + O=C(O)c1ccc(Cl)cn1: hydrolysis of the C(=O)-N bond, 0.175, 0.194, -3.3
- C=CC1CCCC1S + Cl (hydrogen chloride) -> SC1CCCC1CCCl: addition of hydrogen chloride to the C=C bond, -0.616, -0.128, 2.2
- C=CC1CCCC1S + Br (hydrogen bromide) -> CC(Br)C1CCCC1S: addition of hydrogen bromide to the C=C bond, -0.861, -0.362, 6.1
- C=CC1CCCC1S + C=CC=C (1,3-butadiene) -> SC1CCCC1C1CC=CCC1: Diels-Alder reaction with 1,3-butadiene, -1.666, -1.001, 16.9
- C=CC1CCCC1S + O (water) -> CC(O)C1CCCC1S: addition of water to the C=C bond, -0.503, -0.013, 0.2
- C=CC1CCCC1S + BrBr (bromine) -> SC1CCCC1C(Br)CBr: addition of bromine to the C=C bond, -1.316, -0.794, 13.4
- C=CC1CCCC1S + O (water) -> OCCC1CCCC1S: addition of water to the C=C bond, -0.341, 0.138, -2.3
- C=CC1CCCC1S + C (methane) -> C=C (ethylene) + CC1CCCC1S: exchange of groups with methane, 0.236, 0.196, -3.3
*/

# Answer
reaction: type, heat of reaction (eV), ΔG (eV), log10 K